WTS Has Lost +35% of Elders in US Since 1994????
by Seeker4 74 Replies latest jw friends
One of the congregations that I attended between 5~10 years ago went from 11 elders to 5 (two stepped down, 5 moved away, one quit the religion cold turkey after a emotional breakdown and two moved in). The congregation isn't what it used to be, very lukewarm. Another congregation I was in lost several elders who just decided to step down, two left the organization. They also lost several MS. They appointed several new elders but it is not the same congregation... also lukewarm and sometimes cold. Several congregations I visited lost many people who just slowly faded away, they merged four congos into two.
Incidently seeker4, I believe it was in either in a SAD part or a KM last year or so that mentioned that the organization needed 40,000 men reaching out. This brain drain that Elsewhere mentioned is really a major cause of concern for the organization.
Yep, jah is speeding up the work hee hee
Incidently seeker4, I believe it was in either in a SAD part or a KM last year or so that mentioned that the organization needed 40,000 men reaching out. This brain drain that Elsewhere mentioned is really a major cause of concern for the organization.
Yep, jah is speeding up the work hee hee
One time a CO said that he "constantly gets request to send more elders, and more MSs to congregations." Of course, his response was that "There are no elders or MSs hiding in closets that I can just pull out and hand to you. You have to grow your own."
Grow their own? Not bloody likely. They're gonna need to relax a lot of regulations before they can get those 40,000. On top of that, the young men in my hall are content to coast along. No one wants responsibility, because Borg responsibility sucks.
At least two elders had to step down because they had scandalous children. My dad used to be an elder, but stepped down because he wanted to get off the treadmill. He was always busy with elder's meetings, and became even more of a nervous wreck than before.
They'll need to scrape that bottom of the barrel pretty hard.
They'll need to scrape that bottom of the barrel pretty hard.
*** Sound of scratching nails on a chalk board ***
Why do you think they cut-loose so many from Bethel?
I know two of these rejects and one has already made Elder (because two dropped out of the congo leacing it in danger of being deleted) and the other is a 19 y/o (and married wonder why he got booted from Bethel?) MS.
Yes Bros., give this young man who has never lived outside the Bethel commune (except for Mommy and Daddy's house) the lead....He's ready to run our lives!
The problem with their strategy of culling the rejects from Bethel to crown them Elders at the congoes, is that the in-place Elders will now have a good excuse to step aside. Before they could not because there just wasn't any one else!
Great thread.....
With the rate of loosing elders, there won't be many left to run the KH's...
At the 2006 District Convention I went to it was mentioned that there was a need for 40,000 elders and servants. I also see more "bottom-feeding" when it comes to recommending brothers. In fact on our body a brother was recommended as an elder even though he wasn't viewed as qualified by several elders. That rationale was that we had sent him to MTS school, sent him to Bethel, let him pioneer. He had all of the tools, he was in his thirties. We now had to give him the position so that he could put them to use and learn. Boy that decision has been a source of frustration ever since.
tsof -
None of the elders in my home cong are still there. Some have stepped down, some moved away, some were reproved. The did however ship in 2 elders from a neighboring a cong and appoint two ministerial servants as elder (one had been baptized 3 years, the other had been inactive for about 20 years and had only been reassociated for about 3 years), the two congregations in central OK where most of my witness family lives lost ALL of their elders due to disfellowshipping, removal, resignation, death and relocation. Other elders have been sent in to these congregations, but I believe they both only have 2 elders apiece, down from 6 apiece a few years ago.
drew sagan
Was that in a talk on the DC program or in private conversation?
It was straight from the platform during a talk. The guy wanted everybody to hear it, and thousands did.
-Drew -
House is a believer of a certain type,. Sort of a kick arse believer. He sort of reminds me of Jimmy Sturat's philosophy in the movie "Shenendooah." (sp) They are all gathered around the table to eat and he offers "grace" and thanks "God' for it all, "even though they had planted it harvested it, and cooked it ," , etc., "but they thanked him anyhow." LOL
As for me, I am a believer, but I know God expects me to do everything can for myself and then if I am just totally out of options, he may step in to help me. I accept that certain laws are universal, ie, do not lie, steal, etc., but beyond that, II make my own laws, based on what I am able to discern is correct. I do not cow-tow to any man or woman. I do obey the law b/c the law has a purpose and is useful. I do not blindly follow rules people make up, I question everything, In that way House and I share a bound. I don't find his rudeness OK, but he is quite clever at times which I find fun and amusing.AQnd he is much more vulnerable than he appears.
The show "Seinfeld " was based on Larry? Life experiences. He was George.
I wish I knew if House is based on someone or just made up. I would very much like to meet the real House.
Anyway, this was about elders and the congregations losing elders. They are, and the reason, if an elder has a thought of his own, he is removed. he MST cow--tow to the org or be removed. , very sad

One line further on contains "N6-C7-O8-C9 -1°;". Quote it in full.

=====
**Conformers (computed, isolated molecules, atoms numbered as in the SMILES, hydrogens last, ±0.1 kcal/mol)**

**C#CCNS(=O)(=O)CSC**

conformer: shape | relative energy (kcal/mol)
1: C2-C3-N4-S5 82°; C3-N4-S5-O6 42°; N4-S5-C8-S9 -56°; S5-C8-S9-C10 -81° | 0.00
2: C2-C3-N4-S5 174°; C3-N4-S5-O6 -177°; N4-S5-C8-S9 55°; S5-C8-S9-C10 80° | 2.11
3: C2-C3-N4-S5 179°; C3-N4-S5-O6 -143°; N4-S5-C8-S9 -61°; S5-C8-S9-C10 -81° | 2.20
4: C2-C3-N4-S5 101°; C3-N4-S5-O6 -11°; N4-S5-C8-S9 -60°; S5-C8-S9-C10 -82° | 2.39
5: C2-C3-N4-S5 -124°; C3-N4-S5-O6 14°; N4-S5-C8-S9 59°; S5-C8-S9-C10 82° | 2.49

**C#CCNS(=O)(=O)Cc1ccccc1**

1: C2-C3-N4-S5 174°; C3-N4-S5-O6 147°; N4-S5-C8-C9 56°; S5-C8-C9-C10 81° | 0.00
2: C2-C3-N4-S5 -100°; C3-N4-S5-O6 149°; N4-S5-C8-C9 55°; S5-C8-C9-C10 79° | 0.61
3: C2-C3-N4-S5 176°; C3-N4-S5-O6 176°; N4-S5-C8-C9 -53°; S5-C8-C9-C10 104° | 1.12

**C#CCS(=O)(=O)NCBr**

1: C2-C3-S4-O5 -170°; C3-S4-N7-C8 -80°; S4-N7-C8-Br9 83° | 0.00
2: C2-C3-S4-O5 67°; C3-S4-N7-C8 -80°; S4-N7-C8-Br9 87° | 2.16
3: C2-C3-S4-O5 50°; C3-S4-N7-C8 89°; S4-N7-C8-Br9 -116° | 2.86
4: C2-C3-S4-O5 56°; C3-S4-N7-C8 -120°; S4-N7-C8-Br9 -81° | 3.08

* * *

## Conformers, computed (gas phase, atoms numbered as in the SMILES, hydrogens last, machine-learned potential, ±0.4 kJ/mol)

### C1Cc2nnnc(OC[C@]34NCCC[C@H]3CCS4)c2C1

conformer	shape	ΔE (kJ/mol)
1	N6-C7-O8-C9 -1°; C7-O8-C9-C10 178°; O8-C9-C10-N11 63°; C9 on C10 equatorial; S18 on C10 axial; C16 on C15 equatorial	0.00
2	N6-C7-O8-C9 -4°; C7-O8-C9-C10 -176°; O8-C9-C10-N11 -59°; C9 on C10 axial; S18 on C10 equatorial; C16 on C15 axial	3.65
3	N6-C7-O8-C9 4°; C7-O8-C9-C10 94°; O8-C9-C10-N11 -60°; C9 on C10 equatorial; S18 on C10 axial; C16 on C15 equatorial; hydrogen bond N11-H···N6 2.27 Å	4.50
4	N6-C7-O8-C9 8°; C7-O8-C9-C10 93°; O8-C9-C10-N11 -60°; C9 on C10 equatorial; S18 on C10 axial; C16 on C15 equatorial	4.62
5	N6-C7-O8-C9 1°; C7-O8-C9-C10 -107°; O8-C9-C10-N11 180°; C9 on C10 axial; S18 on C10 equatorial; C16 on C15 axial	10.27

### C=C[C@H](N/C=C\C(C)=O)C(N)=O

conformer	shape	ΔE (kJ/mol)
1	C1-C2-C3-N4 -10°; C2-C3-N4-C5 135°; C3-N4-C5-C6 178°; C5-C6-C7-C8 179°; C2-C3-C10-N11 126°; hydrogen bond N4-H···O9 1.88 Å	0.00
2	C1-C2-C3-N4 -8°; C2-C3-N4-C5 142°; C3-N4-C5-C6 175°; C5-C6-C7-C8 -178°; C2-C3-C10-N11 123°; hydrogen bond N4-H···O9 1.87 Å	0.25
3	C1-C2-C3-N4 -15°; C2-C3-N4-C5 -60°; C3-N4-C5-C6 177°; C5-C6-C7-C8 -178°; C2-C3-C10-N11 146°; hydrogen bond N4-H···O9 1.89 Å	4.56
4	C1-C2-C3-N4 -130°; C2-C3-N4-C5 172°; C3-N4-C5-C6 -170°; C5-C6-C7-C8 178°; C2-C3-C10-N11 92°; hydrogen bond N4-H···O9 1.90 Å	8.45
5	C1-C2-C3-N4 -124°; C2-C3-N4-C5 60°; C3-N4-C5-C6 173°; C5-C6-C7-C8 -179°; C2-C3-C10-N11 -49°; hydrogen bond N4-H···O9 1.97 Å	9.41

### OC[C@H]1CC[C@@H]1C1CCC1

conformer	shape	ΔE (kJ/mol)
1	H11-O1-C2-C3 55°; O1-C2-C3-C4 -176°; C5-C6-C7-C8 69°	0.00
2	H11-O1-C2-C3 -59°; O1-C2-C3-C4 70°; C5-C6-C7-C8 74°	1.91
3	H11-O1-C2-C3 61°; O1-C2-C3-C4 66°; C5-C6-C7-C8 75°	3.46
4	H11-O1-C2-C3 60°; O1-C2-C3-C4 -174°; C5-C6-C7-C8 -54°	3.86
5	H11-O1-C2-C3 69°; O1-C2-C3-C4 -54°; C5-C6-C7-C8 -52°	4.22

### COCOC(=N)CC(N)=O

conformer	shape	ΔE (kJ/mol)
1	C1-O2-C3-O4 66°; O2-C3-O4-C5 70°; C3-O4-C5-N6 -11°; O4-C5-C7-C8 169°; C5-C7-C8-N9 13°; hydrogen bond N6-H···O2 2.26 Å; hydrogen bond N9-H···N6 1.96 Å	0.00
2	C1-O2-C3-O4 -73°; O2-C3-O4-C5 -176°; C3-O4-C5-N6 -3°; O4-C5-C7-C8 -74°; C5-C7-C8-N9 46°	2.25
3	C1-O2-C3-O4 -71°; O2-C3-O4-C5 179°; C3-O4-C5-N6 2°; O4-C5-C7-C8 -157°; C5-C7-C8-N9 131°; hydrogen bond N6-H···O10 2.11 Å	6.30
=====

1	N6-C7-O8-C9 -1°; C7-O8-C9-C10 178°; O8-C9-C10-N11 63°; C9 on C10 equatorial; S18 on C10 axial; C16 on C15 equatorial	0.00